Acidities of CC(Cc1ccccc1)C(=O)N=[N+]=[N-] (calculated, isolated molecules, 298.15 K, machine-learned potential, ±2 kJ/mol):

| ion formed | atom | deprotonation enthalpy (kJ/mol) |
| --- | --- | --- |
| C[C-](Cc1ccccc1)C(=O)N=[N+]=[N-] | C | 1475.6 |

* * *

## Calculated conformers of Cc1ccc(/C=C/OCCCl)cc1 (gas phase, atoms numbered as in the SMILES, hydrogens last, ±0.004 eV)

conformer,shape,relative energy (eV)
1,C4-C5-C6-C7 157°; C6-C7-O8-C9 -1°; C7-O8-C9-C10 -178°; O8-C9-C10-Cl11 -180°,0.000
2,C4-C5-C6-C7 30°; C6-C7-O8-C9 4°; C7-O8-C9-C10 178°; O8-C9-C10-Cl11 -67°,0.027
3,C4-C5-C6-C7 158°; C6-C7-O8-C9 -2°; C7-O8-C9-C10 -79°; O8-C9-C10-Cl11 178°,0.039
4,C4-C5-C6-C7 22°; C6-C7-O8-C9 -156°; C7-O8-C9-C10 79°; O8-C9-C10-Cl11 -178°,0.066
5,C4-C5-C6-C7 -23°; C6-C7-O8-C9 2°; C7-O8-C9-C10 78°; O8-C9-C10-Cl11 65°,0.075

* * *

## Conformers, calculated (gas phase, atoms numbered as in the SMILES, hydrogens last, ±0.004 eV)

### C#C[C@]1(P(C)C)[C@H](OC(F)(F)F)COC[C@]1(C=O)CCC(C)(C)C

| conformer | shape | relative energy (eV) |
| --- | --- | --- |
| 1 | C2-C3-P4-C5 43°; C3-C7-O8-C9 133°; C7-O8-C9-F10 -61°; C15-C16-C17-O18 -1°; C15-C16-C19-C20 69°; C2 on C3 equatorial; P4 on C3 axial; O8 on C7 axial; C17 on C16 equatorial; C19 on C16 axial | 0.000 |
| 2 | C2-C3-P4-C5 36°; C3-C7-O8-C9 132°; C7-O8-C9-F10 59°; C15-C16-C17-O18 -143°; C15-C16-C19-C20 51°; C2 on C3 equatorial; P4 on C3 axial; O8 on C7 axial; C17 on C16 equatorial; C19 on C16 axial | 0.101 |
| 3 | C2-C3-P4-C5 45°; C3-C7-O8-C9 134°; C7-O8-C9-F10 59°; C15-C16-C17-O18 -10°; C15-C16-C19-C20 -175°; C2 on C3 equatorial; P4 on C3 axial; O8 on C7 axial; C17 on C16 equatorial; C19 on C16 axial | 0.124 |
| 4 | C2-C3-P4-C5 42°; C3-C7-O8-C9 137°; C7-O8-C9-F10 -62°; C15-C16-C17-O18 1°; C15-C16-C19-C20 54° | 0.256 |

### C#C[C@]1(P(C)C)[C@H](OC(F)(F)F)COC[C@@]1(C=O)CCC(C)(C)C

| conformer | shape | relative energy (eV) |
| --- | --- | --- |
| 1 | C2-C3-P4-C5 -39°; C3-C7-O8-C9 140°; C7-O8-C9-F10 58°; C15-C16-C17-O18 115°; C15-C16-C19-C20 -41°; C2 on C3 axial; P4 on C3 equatorial; O8 on C7 equatorial; C17 on C16 equatorial; C19 on C16 axial | 0.000 |
| 2 | C2-C3-P4-C5 -70°; C3-C7-O8-C9 135°; C7-O8-C9-F10 59°; C15-C16-C17-O18 151°; C15-C16-C19-C20 -58°; C2 on C3 equatorial; P4 on C3 axial; O8 on C7 axial; C17 on C16 axial; C19 on C16 equatorial | 0.058 |
| 3 | C2-C3-P4-C5 -147°; C3-C7-O8-C9 168°; C7-O8-C9-F10 -43°; C15-C16-C17-O18 35°; C15-C16-C19-C20 -148°; C2 on C3 axial; P4 on C3 equatorial; O8 on C7 equatorial; C17 on C16 equatorial; C19 on C16 axial | 0.164 |
| 4 | C2-C3-P4-C5 57°; C3-C7-O8-C9 141°; C7-O8-C9-F10 57°; C15-C16-C17-O18 135°; C15-C16-C19-C20 -51° | 0.221 |

### C#C[C@]1(P(C)C)[C@@H](OC(F)(F)F)COC[C@]1(C=O)CCC(C)(C)C

| conformer | shape | relative energy (eV) |
| --- | --- | --- |
| 1 | C2-C3-P4-C5 32°; C3-C7-O8-C9 -163°; C7-O8-C9-F10 170°; C15-C16-C17-O18 -27°; C15-C16-C19-C20 46°; C2 on C3 axial; P4 on C3 equatorial; O8 on C7 axial; C17 on C16 axial; C19 on C16 equatorial | 0.000 |
| 2 | C2-C3-P4-C5 -162°; C3-C7-O8-C9 -150°; C7-O8-C9-F10 177°; C15-C16-C17-O18 -154°; C15-C16-C19-C20 53°; C2 on C3 axial; P4 on C3 equatorial; O8 on C7 axial; C17 on C16 axial; C19 on C16 equatorial | 0.089 |
| 3 | C2-C3-P4-C5 -64°; C3-C7-O8-C9 -163°; C7-O8-C9-F10 180°; C15-C16-C17-O18 -10°; C15-C16-C19-C20 53° | 0.152 |

### C#C[C@]1(P(C)C)[C@@H](OC(F)(F)F)COC[C@@]1(C=O)CCC(C)(C)C

| conformer | shape | relative energy (eV) |
| --- | --- | --- |

Write out the material before this again, unchanged.

Acidities of CC(Cc1ccccc1)C(=O)N=[N+]=[N-] (calculated, isolated molecules, 298.15 K, machine-learned potential, ±2 kJ/mol):

| ion formed | atom | deprotonation enthalpy (kJ/mol) |
| --- | --- | --- |
| C[C-](Cc1ccccc1)C(=O)N=[N+]=[N-] | C | 1475.6 |

* * *

## Calculated conformers of Cc1ccc(/C=C/OCCCl)cc1 (gas phase, atoms numbered as in the SMILES, hydrogens last, ±0.004 eV)

conformer,shape,relative energy (eV)
1,C4-C5-C6-C7 157°; C6-C7-O8-C9 -1°; C7-O8-C9-C10 -178°; O8-C9-C10-Cl11 -180°,0.000
2,C4-C5-C6-C7 30°; C6-C7-O8-C9 4°; C7-O8-C9-C10 178°; O8-C9-C10-Cl11 -67°,0.027
3,C4-C5-C6-C7 158°; C6-C7-O8-C9 -2°; C7-O8-C9-C10 -79°; O8-C9-C10-Cl11 178°,0.039
4,C4-C5-C6-C7 22°; C6-C7-O8-C9 -156°; C7-O8-C9-C10 79°; O8-C9-C10-Cl11 -178°,0.066
5,C4-C5-C6-C7 -23°; C6-C7-O8-C9 2°; C7-O8-C9-C10 78°; O8-C9-C10-Cl11 65°,0.075

* * *

## Conformers, calculated (gas phase, atoms numbered as in the SMILES, hydrogens last, ±0.004 eV)

### C#C[C@]1(P(C)C)[C@H](OC(F)(F)F)COC[C@]1(C=O)CCC(C)(C)C

| conformer | shape | relative energy (eV) |
| --- | --- | --- |
| 1 | C2-C3-P4-C5 43°; C3-C7-O8-C9 133°; C7-O8-C9-F10 -61°; C15-C16-C17-O18 -1°; C15-C16-C19-C20 69°; C2 on C3 equatorial; P4 on C3 axial; O8 on C7 axial; C17 on C16 equatorial; C19 on C16 axial | 0.000 |
| 2 | C2-C3-P4-C5 36°; C3-C7-O8-C9 132°; C7-O8-C9-F10 59°; C15-C16-C17-O18 -143°; C15-C16-C19-C20 51°; C2 on C3 equatorial; P4 on C3 axial; O8 on C7 axial; C17 on C16 equatorial; C19 on C16 axial | 0.101 |
| 3 | C2-C3-P4-C5 45°; C3-C7-O8-C9 134°; C7-O8-C9-F10 59°; C15-C16-C17-O18 -10°; C15-C16-C19-C20 -175°; C2 on C3 equatorial; P4 on C3 axial; O8 on C7 axial; C17 on C16 equatorial; C19 on C16 axial | 0.124 |
| 4 | C2-C3-P4-C5 42°; C3-C7-O8-C9 137°; C7-O8-C9-F10 -62°; C15-C16-C17-O18 1°; C15-C16-C19-C20 54° | 0.256 |

### C#C[C@]1(P(C)C)[C@H](OC(F)(F)F)COC[C@@]1(C=O)CCC(C)(C)C

| conformer | shape | relative energy (eV) |
| --- | --- | --- |
| 1 | C2-C3-P4-C5 -39°; C3-C7-O8-C9 140°; C7-O8-C9-F10 58°; C15-C16-C17-O18 115°; C15-C16-C19-C20 -41°; C2 on C3 axial; P4 on C3 equatorial; O8 on C7 equatorial; C17 on C16 equatorial; C19 on C16 axial | 0.000 |
| 2 | C2-C3-P4-C5 -70°; C3-C7-O8-C9 135°; C7-O8-C9-F10 59°; C15-C16-C17-O18 151°; C15-C16-C19-C20 -58°; C2 on C3 equatorial; P4 on C3 axial; O8 on C7 axial; C17 on C16 axial; C19 on C16 equatorial | 0.058 |
| 3 | C2-C3-P4-C5 -147°; C3-C7-O8-C9 168°; C7-O8-C9-F10 -43°; C15-C16-C17-O18 35°; C15-C16-C19-C20 -148°; C2 on C3 axial; P4 on C3 equatorial; O8 on C7 equatorial; C17 on C16 equatorial; C19 on C16 axial | 0.164 |
| 4 | C2-C3-P4-C5 57°; C3-C7-O8-C9 141°; C7-O8-C9-F10 57°; C15-C16-C17-O18 135°; C15-C16-C19-C20 -51° | 0.221 |

### C#C[C@]1(P(C)C)[C@@H](OC(F)(F)F)COC[C@]1(C=O)CCC(C)(C)C

| conformer | shape | relative energy (eV) |
| --- | --- | --- |
| 1 | C2-C3-P4-C5 32°; C3-C7-O8-C9 -163°; C7-O8-C9-F10 170°; C15-C16-C17-O18 -27°; C15-C16-C19-C20 46°; C2 on C3 axial; P4 on C3 equatorial; O8 on C7 axial; C17 on C16 axial; C19 on C16 equatorial | 0.000 |
| 2 | C2-C3-P4-C5 -162°; C3-C7-O8-C9 -150°; C7-O8-C9-F10 177°; C15-C16-C17-O18 -154°; C15-C16-C19-C20 53°; C2 on C3 axial; P4 on C3 equatorial; O8 on C7 axial; C17 on C16 axial; C19 on C16 equatorial | 0.089 |
| 3 | C2-C3-P4-C5 -64°; C3-C7-O8-C9 -163°; C7-O8-C9-F10 180°; C15-C16-C17-O18 -10°; C15-C16-C19-C20 53° | 0.152 |

### C#C[C@]1(P(C)C)[C@@H](OC(F)(F)F)COC[C@@]1(C=O)CCC(C)(C)C

| conformer | shape | relative energy (eV) |
| --- | --- | --- |

The fairy stories that you had read to you as a kid, and later maybe read for yourself, almost always ended with the words – “and they got married and lived happily ever after”.
Since you have been married, you may be wondering what on earth the fairy story writers were talking about!
How many people do you know – including yourselves – who live happily ever after?
But let’s not be cynical. One of the reasons we get married is to have children, right? But even that does not necessarily lead to living happily ever after, does it? In fact, it is likely that if you are a ‘normal parent’ living a ‘normal life’ – mortgage, medical bills, school fees, having to deliver and collect children from school, tuition classes, sports etc, etc, – and trying to hold down a job – overtime, home late, missing birthday parties, etc etc – you may begin to wonder whether it is all worth it. Problems with time, problems with money, sex life not being like it was… … You know the feeling I am sure.
It has always seemed strange to me that we don’t really prepare ourselves properly to get married, and we certainly don’t get properly prepared for becoming a parent, which is not an easy role.
In fact part of the problem is that it is not a role. It is in fact four roles, each of which needs to be performed effectively if you are to be a good parent and produce and develop good kids.
Four roles?? No wonder it’s tough being a parent!!
What are they?
First you have to be an educator. Hang on, you say, education is the school’s job. Yes and no. The three R’s = reading, ‘riting and ‘rithmetic may be the school’s job, but the education of your children is much too important to be left to teachers.
Then you have to be an authority. Now that’s an easier role you may think. That’s what canes were invented for! Again, yes and no. They can be useful sometimes, but that’s not really all that authority is about.
Then you have to be a counsellor. You can’t counsel with a cane. Counselling is a communication skill, not a contact sport. And communication involves listening as well as talking, and it rarely includes ordering. It also involves time, and heaven knows, you’ve already got too little of that!
And finally, you need to be a guide. Although kids, as they grow older, claim they know what they are doing and where they are going, they don’t really. And you will be well aware that in a number of cases, what they want to do, and where they want to go is not exactly what you would like them to do and where you would like them to go.
If any of the above rings bells for you, then keep checked in to this blog. Over the next little while, we shall explore each of these roles in more depth.